Category Archives: UFOs

High Strangeness

High strangeness: any event or experience related to UFOs that is above and beyond the usual strangeness associated with the phenomenon. It is frequently associated with synchronicity. Since July, we’ve been getting some of our out of print books into … Continue reading

Posted in synchronicity, UFOs | 6 Comments

Quebec, P.S…Spying on the Spies

One of the advantages of the blogging is that there are several means of observing who is coming onto your blog. One in particular, Statcounter, is free and pulls up quite a bit of info on who’s coming on, where … Continue reading

Posted in synchronicity, UFOs | 22 Comments

The Quebec UFO encounter – part 2

Photo/illustration copyright by Jean Lavergne This is part 2 of the Quebec encounter.  We received comments, e-mails and Facebook messages telling us not to wait with the story, so we decided to put it up today. Now we get right into … Continue reading

Posted in quebec ufo encounter, synchronicity, UFOs | 31 Comments

The Quebec UFO encounter

This is the first of several posts related to a dramatic UFO encounter that occurred one year ago. It was experienced by a French-Canadian couple who live in a rural area of Quebec. The incident has had psychic reverberations, including … Continue reading

Posted in quebec ufo encounter, synchronicity, UFOs | 13 Comments

Solving the Communion Enigma

In 1987, I was in a Little Professor bookstore, I think it was, in a mall in Fort Lauderdale, and saw a display of books with a compelling cover: that of an alien, a grey. The title? Communion, by Whitley … Continue reading

Posted in synchronicity, UFOs, whitley strieber | 22 Comments

Carl Sagan, ETs, and Crop Circles

An article in The Canadian, begins with this intriguing premise: “Did Scientists in 2001 translate an Extraterrestrial message implicitly designed to warn humanity about the ‘9/11 deception’?” Read the article by clicking above and then watch the video. Very interesting … Continue reading

Posted in crop circles, synchronicity, UFOs | 7 Comments

UFO Over the Nazca Lines

This video is intriguing and apparently hasn’t ever been debunked. What’s interesting about this cloud…is that rain falls over this area for only 20 MINUTES A YEAR!  

Posted in synchronicity, UFOs | 7 Comments

NASA Admits…

NASA admits they don’t know what these “things” are. But it’s interesting that they admit there are “things” out there!                  

Posted in NASA, synchronicity, UFOs | 3 Comments


If this footage is genuine, it’s mind-blowing.    

Posted in UFOs | 9 Comments

Two Odd Videos

The first video went up originally in 2008, but according to Strieber’s site, has been removed and put back up again several times. The interesting footage is around 1:26 the way in and again at 4:25.  It looks like some … Continue reading

Posted in UFOs | 44 Comments

Copy the lines further on exactly.

<<<
**Enthalpies of isomers, calculated (gas phase, 298.15 K, machine-learned potential, ±0.3 kcal/mol)**

C5H10BN

isomer: enthalpy above the lowest of these (kcal/mol)
CB(C)CCC#N: 0.0
CCCBCC#N: 12.0
CC#CBCCN: 40.5

C20H28N2OS

CN(C)c1scc2c1[C@H](Cc1ccc(CO)cc1)CC[C@@H]2N(C)C: 0.0
CN(C)c1scc2c1[C@H](Cc1ccc(CO)cc1)CC[C@H]2N(C)C: 0.7

C6H7FO4

O=C(O)C[C@H]1COC(=O)[C@H]1F: 0.0
O=C(O)C[C@H]1COC(=O)[C@@H]1F: 0.1

C13H23FN4O3S

C#C[C@H]1N[C@H](CN)N(C)[C@@H](S(=O)(=O)N[C@H]2CCCCO2)[C@@H]1F: 0.0
C#C[C@H]1N[C@H](CN)N(C)[C@@H](S(=O)(=O)N[C@H]2CCCCO2)[C@H]1F: 4.3

C8H11NO

N#C/C(=C\CCO)C1CC1: 0.0
N#C/C(=C/CCO)C1CC1: 0.4

C12H15FN2O7S2

CO[C@H]1C[C@H](C(N)=O)O[C@@H]1S(=O)(=O)c1ccc(S(N)(=O)=O)cc1F: 0.0
CO[C@H]1C[C@@H](C(N)=O)O[C@@H]1S(=O)(=O)c1ccc(S(N)(=O)=O)cc1F: 0.2
CO[C@H]1C[C@H](C(N)=O)O[C@H]1S(=O)(=O)c1ccc(S(N)(=O)=O)cc1F: 3.4
CO[C@H]1C[C@@H](C(N)=O)O[C@H]1S(=O)(=O)c1ccc(S(N)(=O)=O)cc1F: 3.4

C16H22N2O

Oc1ccccc1/N=C/[C@H]1CCNC[C@@H]2CC[C@@H]2C1: 0.0
Oc1ccccc1/N=C/[C@H]1CCNC[C@H]2CC[C@H]2C1: 0.4
Oc1ccccc1/N=C\[C@H]1CCNC[C@H]2CC[C@@H]2C1: 1.7
Oc1ccccc1/N=C\[C@H]1CCNC[C@H]2CC[C@H]2C1: 3.4

C13H18N4

C(=N/c1nnc[nH]1)/[C@H]1CC[C@@H]2C[C@H]3CC[C@@]23C1: 0.0
C(=N/c1nnc[nH]1)/[C@H]1CC[C@H]2C[C@H]3CC[C@]23C1: 45.2
>>>

**Enthalpies of isomers, calculated (gas phase, 298.15 K, machine-learned potential, ±0.3 kcal/mol)**

C5H10BN

isomer: enthalpy above the lowest of these (kcal/mol)
CB(C)CCC#N: 0.0
CCCBCC#N: 12.0
CC#CBCCN: 40.5

C20H28N2OS

CN(C)c1scc2c1[C@H](Cc1ccc(CO)cc1)CC[C@@H]2N(C)C: 0.0
CN(C)c1scc2c1[C@H](Cc1ccc(CO)cc1)CC[C@H]2N(C)C: 0.7

C6H7FO4

O=C(O)C[C@H]1COC(=O)[C@H]1F: 0.0
O=C(O)C[C@H]1COC(=O)[C@@H]1F: 0.1

C13H23FN4O3S

C#C[C@H]1N[C@H](CN)N(C)[C@@H](S(=O)(=O)N[C@H]2CCCCO2)[C@@H]1F: 0.0
C#C[C@H]1N[C@H](CN)N(C)[C@@H](S(=O)(=O)N[C@H]2CCCCO2)[C@H]1F: 4.3

C8H11NO

N#C/C(=C\CCO)C1CC1: 0.0
N#C/C(=C/CCO)C1CC1: 0.4

C12H15FN2O7S2

CO[C@H]1C[C@H](C(N)=O)O[C@@H]1S(=O)(=O)c1ccc(S(N)(=O)=O)cc1F: 0.0
CO[C@H]1C[C@@H](C(N)=O)O[C@@H]1S(=O)(=O)c1ccc(S(N)(=O)=O)cc1F: 0.2
CO[C@H]1C[C@H](C(N)=O)O[C@H]1S(=O)(=O)c1ccc(S(N)(=O)=O)cc1F: 3.4
CO[C@H]1C[C@@H](C(N)=O)O[C@H]1S(=O)(=O)c1ccc(S(N)(=O)=O)cc1F: 3.4

C16H22N2O

Oc1ccccc1/N=C/[C@H]1CCNC[C@@H]2CC[C@@H]2C1: 0.0
Oc1ccccc1/N=C/[C@H]1CCNC[C@H]2CC[C@H]2C1: 0.4
Oc1ccccc1/N=C\[C@H]1CCNC[C@H]2CC[C@@H]2C1: 1.7
Oc1ccccc1/N=C\[C@H]1CCNC[C@H]2CC[C@H]2C1: 3.4

C13H18N4

C(=N/c1nnc[nH]1)/[C@H]1CC[C@@H]2C[C@H]3CC[C@@]23C1: 0.0
C(=N/c1nnc[nH]1)/[C@H]1CC[C@H]2C[C@H]3CC[C@]23C1: 45.2